Making Dental Insurance Work in Your Practice
Roger P. Levin, DDS
Imagine a world where all patients are fee-for-service and accept all recommended treatment. It sounds like a dentist's nirvana. However, the reality is that 89% of practices are enrolled in one or more dental insurance plans, and only 11% are still completely fee-for-service practices. Clinicians, though, should not necessarily be discouraged by this statistic. With a slight change in mindset that takes an optimistic approach to dental insurance, a dental practice can learn to effectively manage the insurance process in a way that allows the practice and insurance companies to work cooperatively to maximize benefits and opportunity.

Clinical Versah-tility at your Fingertips
Reframing Dental Insurance
Many dentists resent dental insurance companies because they, dentists, are paid at a lower rate. While this is totally understandable, pouting about it does not help. When dentists have a poor attitude toward dental insurance, they may fail to engage in or look for opportunities that may allow their practices to have a best-case scenario. Dentists, therefore, should reframe their approach to dental insurance; instead of seeing it as a disadvantage, they should view insurance as an opportunity for the practice to improve performance.
For dental insurance to be beneficial, the dentist must envision it more as a partner rather than an enemy. The following strategies may be considered to make dental insurance work in your practice:
1. Perform a dental insurance analysis. Most dentists have no concept of the impact that insurance plans have on their practice. Whether a practice is 20% or 80% based on dental insurance-or anywhere in between-it needs to understand the effects of each plan. Start by evaluating how many plans the practice participates in, the percentages of practice revenue associated with each plan, what percentage of the patient base each plan encompasses, how many patients are in each plan, and the discounts of each plan. This analysis should be performed annually and may reveal extensive information about the role of dental insurance in an individual practice. Once this extensive information is obtained, opportunities and choices become more obvious.
2. Work with the insurer regularly to negotiate fees. In most cases an insurance company will not increase fees, but there may be cycle times where certain plans are willing to do so. This may be because they don't want to lose a practice that participates in a plan, or there is a cycle of fee analysis by the dental insurance company. Currently, the industry is in a time where many dental insurers are lowering reimbursements, so it is critical to closely watch the fee schedule and periodically request fee increases.
3. Maximize patient dental insurance. Patients let literally hundreds of thousands of treatment dollars go unused every year, mainly because they don't realize their benefit will disappear at year's end. It is important to alert these patients about their unused benefits. Consider that many people get a new pair of glasses every year, even though they may not necessarily need them. They make sure to obtain them before their benefit expires, as they don't want to squander the opportunity. Likewise, a dental practice would be wise to let patients know when their benefits renew. There are often tens (or hundreds) of thousands of dollars waiting for treatment when insurance benefits renew at the beginning of the year. The problem is that patients don't always remember or are not always motivated to call the practice and schedule their appointments. The practice must be proactive.
Pasted in at this point: numbers from a calculation
=====
Relaxed crystal structures (computed, ±0.05 eV per atom)

### CsErMo2O8
Space group P2/c (No. 13), 24 atoms in the conventional cell
Cell: a = 9.422 Å, b = 5.013 Å, c = 7.908 Å, β = 92.01 °
Cs ×2; neighbours 10 O at 3.07–3.64 Å
Er ×2; neighbours 8 O at 2.27–2.42 Å
Mo ×4; neighbours 5 O at 1.71–2.66 Å
O ×4; neighbours 1 Mo at 1.71 Å, 3 Cs at 3.07–3.64 Å
O ×4; neighbours 1 Mo at 1.78 Å, 1 Er at 2.27 Å, 1 Cs at 3.17 Å
O ×4; neighbours 2 Mo at 1.85–2.66 Å, 2 Er at 2.41 Å
O ×4; neighbours 1 Mo at 1.78 Å, 1 Er at 2.27 Å, 1 Cs at 3.37 Å
Volume 186.6 Å³ per formula unit, formation energy -30.99 eV per formula unit

---

### KSrMg6
Space group Pm (No. 6), 8 atoms in the conventional cell
Cell: a = 7.111 Å, b = 5.325 Å, c = 7.133 Å, β = 115.22 °
K ×1; neighbours 12 Mg at 3.56–3.82 Å, 2 Sr at 4.43 Å
Sr ×1; neighbours 12 Mg at 3.51–3.82 Å, 2 K at 4.43 Å
Mg ×1; neighbours 6 Mg at 3.14–3.33 Å, 2 K at 3.56–3.60 Å, 2 Sr at 3.57 Å
Mg ×1; neighbours 6 Mg at 3.14–3.35 Å, 2 Sr at 3.57 Å, 2 K at 3.57–3.61 Å
Mg ×1; neighbours 6 Mg at 3.21–3.35 Å, 2 Sr at 3.51 Å, 2 K at 3.82 Å
Mg ×1; neighbours 6 Mg at 3.07–3.33 Å, 2 Sr at 3.58 Å, 2 K at 3.59 Å
Mg ×1; neighbours 6 Mg at 3.07–3.33 Å, 2 K at 3.59 Å, 2 Sr at 3.59 Å
Mg ×1; neighbours 6 Mg at 3.21–3.26 Å, 2 K at 3.57 Å, 2 Sr at 3.81 Å
Volume 244.3 Å³ per formula unit, formation energy 0.82 eV per formula unit

---

### LiZrS2
Space group R3m (No. 160), 12 atoms in the conventional cell
Cell: a = 3.554 Å, c = 19.516 Å
Li ×3; neighbours 6 S at 2.62–2.68 Å
Zr ×3; neighbours 6 S at 2.59 Å
S ×3; neighbours 3 Zr at 2.59 Å, 3 Li at 2.68 Å
S ×3; neighbours 3 Zr at 2.59 Å, 3 Li at 2.62 Å
Volume 71.1 Å³ per formula unit, formation energy -6.84 eV per formula unit
Same arrangement of atoms: KSnS2, LiWN2, MgVO2

---

### LaMnFeSi2
Space group I-4m2 (No. 119), 10 atoms in the conventional cell
Cell: a = 4.040 Å, c = 10.415 Å
La ×2; neighbours 10 Si at 3.14–3.90 Å, 4 Fe at 3.30 Å, 4 Mn at 3.30 Å, 4 La at 4.04 Å
Mn ×2; neighbours 4 Si at 2.40 Å, 4 Fe at 2.86 Å, 4 La at 3.30 Å
Fe ×2; neighbours 4 Si at 2.40 Å, 4 Mn at 2.86 Å, 4 La at 3.30 Å
Si ×4; neighbours 2 Fe at 2.40 Å, 2 Mn at 2.40 Å, 1 Si at 2.63 Å, 5 La at 3.14–3.90 Å
Volume 85.0 Å³ per formula unit, formation energy -2.89 eV per formula unit
Same arrangement of atoms: UCoNiGe2, CeCoRhSi2, UNiCuGe2, LaMnFeGe2

* * *

# Relaxed crystal structures (calculated, ±0.05 eV/atom)

Mg14CeW
Space group P-6m2 (No. 187), 16 atoms in the conventional cell
Cell: a = 6.422 Å, c = 10.141 Å
Ce ×1 at 0.0000 0.0000 0.0000; neighbours 12 Mg at 3.21–3.27 Å
Mg ×3 at 0.0186 0.5093 0.0000; neighbours 10 Mg at 3.03–3.39 Å, 2 Ce at 3.21 Å
Mg ×3 at 0.9926 0.4963 0.5000; neighbours 10 Mg at 3.02–3.28 Å, 2 W at 3.21 Å
Mg ×6 at 0.1618 0.8382 0.2688; neighbours 1 W at 2.96 Å, 10 Mg at 3.02–3.30 Å, 1 Ce at 3.27 Å
Mg ×2 at 0.6667 0.3333 0.2324; neighbours 12 Mg at 3.06–3.26 Å
W ×1 at 0.0000 0.0000 0.5000; neighbours 12 Mg at 2.96–3.21 Å
Volume 362.3 Å³ per formula unit, formation energy 0.193 eV/atom

Ni13ZnGe8
Space group P3_121 (No. 152), 66 atoms in the conventional cell
Cell: a = 7.819 Å, c = 15.099 Å
Zn ×3 at 0.4985 0.0000 0.8333; neighbours 8 Ni at 2.50 Å, 6 Ge at 2.86 Å
Ni ×3 at 0.9945 0.0000 0.3333; neighbours 6 Ge at 2.42–2.60 Å, 6 Ni at 2.52–2.68 Å
Ni ×3 at 0.5071 0.0000 0.3333; neighbours 6 Ge at 2.42–2.59 Å, 6 Ni at 2.52–2.68 Å
Ni ×3 at 0.9958 0.0000 0.8333; neighbours 6 Ge at 2.48–2.62 Å, 6 Ni at 2.52–2.61 Å
=====
4. Target marketing toward patients in specific plans or companies. Most practices do not think about marketing to dental insurance patients, but the patients with those plans and from those companies are often excellent referral sources. Part of the practice's marketing should focus on how the practice accepts and treats patients in that specific dental insurance plan. The only time this would not make sense is if the practice does not want more patients from a certain plan.
'''
Crystal structure (computed, ±0.07 eV/atom)

### Ba3Sr3Np2
Space group P-4m2 (No. 115), 8 atoms in the conventional cell
Cell: a = 6.479 Å, c = 9.187 Å
Ba ×1 at 0.5000 0.5000 0.0000; neighbours 4 Np at 4.00 Å, 4 Sr at 4.00 Å, 6 Ba at 4.58 Å
Ba ×1 at 0.0000 0.0000 0.0000; neighbours 4 Np at 4.00 Å, 6 Sr at 4.00–4.59 Å, 4 Ba at 4.58 Å
Ba ×1 at 0.5000 0.5000 0.5000; neighbours 8 Sr at 3.94–4.58 Å, 4 Np at 3.94 Å, 2 Ba at 4.59 Å
Sr ×2 at 0.0000 0.5000 0.2551; neighbours 6 Ba at 3.94–4.00 Å, 2 Sr at 3.94 Å, 6 Np at 4.50–4.69 Å
Sr ×1 at 0.0000 0.0000 0.5000; neighbours 4 Sr at 3.94 Å, 4 Np at 3.94 Å, 6 Ba at 4.58 Å
Np ×2 at 0.0000 0.5000 0.7450; neighbours 6 Ba at 3.94–4.00 Å, 8 Sr at 3.94–4.69 Å
Volume 385.7 Å³ per formula unit, formation energy 0.452 eV/atom


Crystal structures (calculated, ±3 kJ/mol per atom)

### MgCr2Sb2O8
Space group Cm (No. 8), 26 atoms in the conventional cell
Cell: a = 9.262 Å, b = 6.471 Å, c = 6.686 Å, β = 133.22 °
Mg ×2 at 0.3006 0.5000 0.0319; neighbours 6 O at 1.95–2.13 Å
Cr ×4 at 0.5070 0.2277 0.5148; neighbours 6 O at 1.90–2.22 Å
Sb ×2 at 0.0641 0.0000 0.9511; neighbours 4 O at 1.98–2.31 Å
Sb ×2 at 0.0038 0.5000 0.0523; neighbours 6 O at 1.96–2.08 Å
O ×4 at 0.9877 0.7488 0.2034; neighbours 1 Sb at 1.96 Å, 1 Cr at 1.97 Å, 1 Mg at 2.06 Å
O ×4 at 0.5488 0.1876 0.8539; neighbours 1 Cr at 2.04 Å, 2 Sb at 2.04–2.10 Å, 1 Mg at 2.13 Å
O ×2 at 0.1829 0.5000 0.6533; neighbours 2 Cr at 1.90 Å, 1 Mg at 1.95 Å
O ×2 at 0.1959 0.0000 0.7577; neighbours 2 Sb at 2.08–2.31 Å, 2 Cr at 2.22 Å
O ×2 at 0.3243 0.0000 0.3336; neighbours 2 Cr at 1.92 Å, 1 Sb at 1.98 Å
O ×2 at 0.3115 0.5000 0.3437; neighbours 1 Mg at 2.02 Å, 1 Sb at 2.08 Å, 2 Cr at 2.20 Å
Volume 146.0 Å³ per formula unit, formation energy -2404 kJ/mol

### LiVSi3O8
Space group P-1 (No. 2), 26 atoms in the conventional cell
Cell: a = 6.882 Å, b = 7.177 Å, c = 7.839 Å, α = 114.18 °, β = 111.75 °, γ = 96.51 °
Li ×2 at 0.1012 0.2663 0.3152; neighbours 4 O at 1.91–2.10 Å
V ×2 at 0.7842 0.1181 0.8277; neighbours 5 O at 1.86–2.54 Å
Si ×2 at 0.7123 0.4328 0.2168; neighbours 4 O at 1.60–1.64 Å
Si ×2 at 0.6223 0.2238 0.4454; neighbours 4 O at 1.58–1.65 Å
Si ×2 at 0.7396 0.8239 0.1734; neighbours 4 O at 1.59–1.63 Å
O ×2 at 0.8459 0.2979 0.1118; neighbours 1 Si at 1.60 Å, 1 V at 1.90 Å, 1 Li at 2.00 Å
O ×2 at 0.6252 0.9914 0.2807; neighbours 2 Si at 1.63–1.65 Å, 1 V at 2.54 Å
O ×2 at 0.4514 0.3412 0.0632; neighbours 2 Si at 1.61 Å
O ×2 at 0.3603 0.1842 0.3424; neighbours 1 Si at 1.61 Å, 1 Li at 1.91 Å, 1 V at 1.91 Å
O ×2 at 0.9485 0.9417 0.1718; neighbours 1 Si at 1.59 Å, 1 V at 1.94 Å, 1 Li at 2.05 Å
O ×2 at 0.7536 0.4181 0.4306; neighbours 2 Si at 1.64 Å, 1 Li at 2.10 Å
O ×2 at 0.8006 0.6872 0.2976; neighbours 2 Si at 1.62 Å
O ×2 at 0.7318 0.2698 0.6810; neighbours 1 Si at 1.58 Å, 1 V at 1.86 Å
Volume 155.8 Å³ per formula unit, formation energy -3659 kJ/mol

### AgTa2F12
Space group P-1 (No. 2), 15 atoms in the conventional cell
Cell: a = 5.076 Å, b = 5.492 Å, c = 8.945 Å, α = 76.16 °, β = 87.92 °, γ = 63.93 °
Ta ×2 at 0.2271 0.5189 0.7234; neighbours 6 F at 1.84–2.01 Å
Ag ×1 at 0.0000 0.0000 0.0000; neighbours 6 F at 2.08–2.45 Å
F ×2 at 0.1742 0.2598 0.2766; neighbours 1 Ta at 1.86 Å
F ×2 at 0.8101 0.7296 0.0797; neighbours 1 Ta at 2.01 Å, 1 Ag at 2.08 Å
F ×2 at 0.2887 0.7433 0.5517; neighbours 1 Ta at 1.84 Å
F ×2 at 0.1890 0.2775 0.6235; neighbours 1 Ta at 1.84 Å
F ×2 at 0.6366 0.2964 0.7813; neighbours 1 Ta at 1.90 Å, 1 Ag at 2.45 Å
'''
The article goes on here.
5. Help patients with dental insurance. Today's patients increasingly struggle with navigating dental insurance and often leave practices that aren't helpful in guiding them. Despite any reservations a practice may have about dental insurance or dental insurance companies, its patients need support and attention. By taking the time to walk them through the dental insurance process and answer any questions they may have, the practice will build strong relationships and loyalty.
While most practices have negative feelings toward dental insurance, the majority of them participate in one or more plans. Dental practices should stop treating dental insurance companies like the enemy and use the above recommendations to improve practice performance with both dental insurance plans and patients.